Sunday, January 18, 2009

Too much furniture and too little space

You have to order cribs early. They take 8 to 12 weeks to arrive. You don't want to get caught having a premature baby, arrive home, and realize that either you or the newborn has to crash on the couch.

With this in mind, we purchased a crib last weekend - It arrived after 5 days. Either it had been sitting in inventory already, or the factory workers in Indonesia had suddenly gotten a lot faster at making cribs (and shipping them around the world). Either way, we were happy.

The crib caught us off-guard though, and required some major re-arranging. Given that we were already tight for space in our one bedroom apartment, we needed another large piece of furniture like we needed...well, you get the picture.

Fairly certain we could find better ways to spend $100 than on a crib delivery fee, we elected to pick up the crib ourselves. Of course, the crib wouldn't fit in our car, so we had to drive across town, borrow a pick-up truck from a friend, and then pick it up. When we got back, I picked up an allenwrench and attempted to decipher the poorly written instructions. The process took me back 2.5 years to when Elizabeth and I moved to San Francisco and bought a truckload (literally) of Ikea furniture. Uggh.

About 60 minutes and only a handful of obscenities later (trying to get that down to zero before the little one arrives), our crib was assembled. We had even used all the parts, which seemed to increase our daughter's likelihood of safety. See the crib photo above. If she were to arrive today, our daughter would gaze up at a poster of the 2005 ceremony in which the Red Sox were awarded their World Series rings (in front of the Yankees) after completing the best sporting performance in the history of the world. While I want her to grow up aspiring to that kind of greatness, I've already been informed that the child's safety will require us removing the heavy frame from above her crib. Happily, she'll still be able to wear the Red Sox outfit my better half was kind enough to purchase for her.

-- calculated results --
/*
Geometry and vibrations, computed (gas phase, Å, at the energy minimum)

**CC(=O)c1cnc(CN)nc1, C7H9N3O**

Vibrational wavenumbers, cm⁻¹: 24, 55, 83, 154, 164, 223, 235, 287, 343, 398, 405, 457, 523, 591, 603, 653, 700, 769, 838, 913, 928, 969, 973, 1011, 1050, 1051, 1116, 1138, 1174, 1217, 1273, 1301, 1313, 1376, 1392, 1401, 1417, 1473, 1477, 1487, 1488, 1594, 1636, 1679, 1752, 3041, 3046, 3117, 3120, 3170, 3177, 3196, 3505, 3585
Zero-point energy: 100.2 kcal/mol
Entropy at 298.15 K (vibrations below 60 cm^-1 counted as 60): 426.4 J/(mol K)
Rotational constants (GHz): 3.325, 0.585, 0.506

20
C7H9N3O
H -1.2086 3.0183 -1.6988
H -0.8723 -3.3915 -0.2342
H 0.4076 2.8455 -2.3712
H 0.4192 -3.0505 2.3651
H -0.0135 4.3136 -1.4607
C 0.0093 -1.5237 0.2271
H -1.1669 -3.2087 2.1025
C -0.0725 -3.0214 0.4030
N -0.4110 -1.0288 -0.9407
C 0.3111 2.6062 -0.2424
H -0.6583 0.6868 -2.0417
O 0.7701 3.2670 0.6661
H 0.8563 -3.4427 0.0106
C 0.6123 0.4973 1.0659
C -0.1556 3.2403 -1.5255
N 0.5234 -0.8162 1.2420
C -0.3128 0.2916 -1.0945
N -0.2591 -3.4958 1.7605
H 1.0255 1.0869 1.8733
C 0.1960 1.1257 -0.1067

**O=Cc1ccc2c(S)c[nH]c2c1, C9H7NOS**

Vibrational wavenumbers, cm⁻¹: 68, 141, 151, 172, 197, 202, 269, 326, 397, 434, 435, 461, 480, 602, 606, 620, 656, 768, 774, 829, 835, 838, 900, 960, 971, 973, 1019, 1023, 1111, 1146, 1158, 1237, 1257, 1307, 1337, 1383, 1414, 1437, 1482, 1540, 1553, 1614, 1665, 1748, 2676, 2932, 3176, 3196, 3201, 3264, 3685
Zero-point energy: 86.7 kcal/mol
Entropy at 298.15 K (vibrations below 60 cm^-1 counted as 60): 416.7 J/(mol K)
Rotational constants (GHz): 2.240, 0.460, 0.382

19
C9H7NOS
C 0.8525 -0.1333 0.3852
C -0.3429 -0.8413 0.1182
H -2.3997 2.9363 -1.3653
H -0.8040 -2.8931 0.3909
O -3.6150 1.3353 -1.4595
C 1.1535 -2.2994 0.9249
C -1.3869 1.1417 -0.6439
C -2.5531 1.8554 -1.1962
N -0.1283 -2.1564 0.4634
C -1.4726 -0.2231 -0.3976
H -2.3926 -0.7502 -0.6110
C -0.2076 1.8643 -0.3781
C 1.7945 -1.0880 0.8922
S 3.4225 -0.7818 1.4651
H 4.0112 -0.6752 0.2663
C 0.9145 1.2419 0.1341
H 1.8196 1.7941 0.3441
H 1.5278 -3.2546 1.2498
H -0.1933 2.9272 -0.5825

**C[C@H]1C[C@H]2CSCC[C@@H]2CS1, C9H16S2**

Vibrational wavenumbers, cm⁻¹: 81, 99, 180, 197, 215, 232, 275, 293, 309, 335, 355, 401, 436, 461, 492, 582, 667, 695, 764, 779, 789, 834, 878, 910, 924, 944, 1003, 1021, 1045, 1068, 1078, 1089, 1109, 1132, 1141, 1160, 1168, 1193, 1232, 1262, 1271, 1274, 1300, 1311, 1328, 1337, 1353, 1356, 1386, 1392, 1405, 1414, 1464, 1466, 1474, 1479, 1485, 1499, 1506, 2996, 3003, 3006, 3016, 3021, 3026, 3028, 3035, 3036, 3055, 3067, 3092, 3093, 3106, 3112, 3121
Zero-point energy: 148.9 kcal/mol
Entropy at 298.15 K (vibrations below 60 cm^-1 counted as 60): 427.8 J/(mol K)
Rotational constants (GHz): 1.750, 0.506, 0.410

27
C9H16S2
S -0.2477 -2.9927 -1.4270
H 1.2109 2.7286 3.1871
C 0.2957 1.5774 -0.9975
C 0.6792 1.7846 3.0777
H 0.4972 -0.7826 2.2213
C 0.7882 1.2553 1.6578
H 1.8431 1.1369 1.3932
C 0.0797 -0.0800 1.4920
H -0.1285 2.2064 -1.7808
H 0.8164 -0.5272 -2.6311
H -2.0108 -1.6458 -2.3245
C -0.4589 -2.0668 0.1053
C -0.2427 -0.4052 -2.3895
H -1.5271 -1.9596 0.3128
H -0.8332 -2.1414 -3.5391
C 0.2081 -0.6949 0.0974
H 1.3632 1.4662 -1.2054
H -0.0310 -2.6894 0.8915
C -0.3758 0.2088 -0.9945
S 0.0887 2.4967 0.5391
H -1.4411 0.3544 -0.7768
H 1.2729 -0.8395 -0.1229
C -0.9430 -1.7464 -2.5301
H -0.3651 1.9463 3.3453
H 1.1044 1.0658 3.7784
H -0.9782 0.0520 1.7395
H -0.6646 0.2923 -3.1191

**C[C@H]1C[C@@H]2CSCC[C@H]2CS1, C9H16S2**
*/
The piece goes on here.

While the Red Sox poster will have to move, our daughter has some neighbors who will be staying in the vicinity of her crib, and are already looking forward to her arrival. Elizabeth's bunny "Sweet Pea" and bear "Truffles" look forward to hugs from a new owner after years of loyal service. New additions "Patches" and a soon to be named pink bear (both grandparent gifts) are also eager to meet the little girl.

Monday, January 12, 2009


Potential parents beware: it's a jungle out there!

Yesterday, we went shopping for baby stuff. Having done a bit of research on strollers, we hit up the stroller store. We quickly found one we really liked. It was one of the top-rated brands, and the only one they had left of last year's model, making it $80 cheaper than any of the newer ones.

Not wanting to make a rash decision, we perused the rest of the store for a while. Later, we returned to our choice stroller only to find it in the hands of another couple. No! There was nothing we could do but stand by, staring at the couple, hoping they'd pick another.

They didn't pick another. They opened it up. They looked inside. They closed it and marveled at how well in packed down. They admired its fine construction. They smiled at its crisp green canopy. They asked a salesperson to check their inventory for the matching car seat. It was all over.

=====
Calculated positions (Å), relaxed molecules. Atoms in the order of the SMILES, hydrogens last

COCCC[C@@H](Cl)C1CC1

Angles: C1–O2–C3 111°, O2–C3–C4 109°, C3–C4–C5 114°, C4–C5–C6 115°, C5–C6–Cl7 110°, C5–C6–C8 113°, Cl7–C6–C8 109°, C6–C8–C9 117°, C6–C8–C10 119°, C9–C8–C10 60°, C8–C9–C10 60°, C8–C10–C9 60°

atom x y z
C1 2.668 1.153 -1.481
O2 1.282 0.920 -1.541
C3 0.559 1.933 -0.869
C4 -0.922 1.651 -0.999
C5 -1.317 0.249 -0.549
C6 -0.810 -0.159 0.821
Cl7 -1.393 1.013 2.072
C8 -1.231 -1.541 1.203
C9 -0.362 -2.680 0.744
C10 -0.415 -2.304 2.199
H11 3.162 0.334 -1.996
H12 2.932 2.096 -1.969
H13 3.018 1.190 -0.443
H14 0.796 2.911 -1.303
H15 0.858 1.964 0.186
H16 -1.460 2.398 -0.414
H17 -1.217 1.778 -2.041
H18 -2.405 0.152 -0.562
H19 -0.915 -0.483 -1.252
H20 0.277 -0.089 0.860
H21 -2.300 -1.707 1.207
H22 0.532 -2.429 0.192
H23 -0.848 -3.591 0.432
H24 -0.932 -2.964 2.878
H25 0.442 -1.798 2.620

CC(C)/C=C\C=C/S(C)(=O)=O

Angles: C1–C2–C3 110°, C1–C2–C4 110°, C3–C2–C4 110°, C2–C4–C5 129°, C4–C5–C6 124°, C5–C6–C7 127°, C6–C7–S8 126°, C7–S8–C9 103°, C7–S8–O10 110°, C7–S8–O11 106°, C9–S8–O10 107°, C9–S8–O11 108°, O10–S8–O11 120°

atom x y z
C1 0.230 0.147 3.438
C2 0.377 -0.595 2.109
C3 0.260 -2.104 2.324
C4 -0.682 -0.137 1.155
C5 -0.537 0.431 -0.055
C6 0.744 0.719 -0.672
C7 0.964 1.187 -1.912
S8 -0.275 1.552 -3.105
C9 -0.704 -0.038 -3.747
O10 -1.442 2.083 -2.462
O11 0.371 2.289 -4.150
H12 0.335 1.223 3.304
H13 -0.752 -0.045 3.874
H14 0.985 -0.189 4.149
H15 1.366 -0.381 1.703
H16 0.403 -2.648 1.390
H17 1.003 -2.447 3.042
H18 -0.727 -2.357 2.714
H19 -1.699 -0.297 1.504
H20 -1.422 0.710 -0.607
H21 1.631 0.534 -0.076
H22 1.962 1.365 -2.286
H23 0.180 -0.497 -4.180
H24 -1.113 -0.646 -2.943
H25 -1.456 0.141 -4.512

COc1ccc(/C=C(/B(O)O)C2CC2)cc1

Angles: C1–O2–C3 117°, O2–C3–C4 116°, O2–C3–C16 125°, C4–C3–C16 120°, C3–C4–C5 120°, C4–C5–C6 121°, C5–C6–C7 124°, C5–C6–C15 118°, C7–C6–C15 119°, C6–C7–C8 130°, C7–C8–B9 118°, C7–C8–C12 124°, B9–C8–C12 118°, C8–B9–O10 122°, C8–B9–O11 120°, O10–B9–O11 118°, C8–C12–C13 119°, C8–C12–C14 121°, C13–C12–C14 60°, C12–C13–C14 60°, C12–C14–C13 61°, C6–C15–C16 122°, C3–C16–C15 119°

atom x y z
C1 0.323 2.757 -4.528
O2 1.181 2.004 -3.692
C3 0.696 1.648 -2.475
C4 1.565 0.911 -1.666
C5 1.163 0.490 -0.413
C6 -0.115 0.797 0.079
C7 -0.592 0.392 1.405
C8 -0.294 -0.711 2.127
B9 -0.919 -0.847 3.555
O10 -0.715 -1.954 4.333
O11 -1.689 0.158 4.063
C12 0.576 -1.824 1.639
C13 -0.016 -3.214 1.513
C14 0.374 -2.439 0.287
C15 -0.952 1.564 -0.729
C16 -0.569 1.981 -2.002
H17 0.879 2.939 -5.441
H18 0.059 3.710 -4.067
H19 -0.587 2.202 -4.761
H20 2.552 0.685 -2.042
H21 1.853 -0.064 0.204
H22 -1.302 1.080 1.855
H23 -0.201 -2.615 3.867
H24 -2.014 -0.061 4.939
H25 1.602 -1.807 1.991
H26 -1.075 -3.319 1.708
H27 0.591 -4.063 1.791
H28 1.243 -2.762 -0.265
H29 -0.424 -2.033 -0.317
H30 -1.934 1.835 -0.363
H31 -1.257 2.562 -2.597

N#Cc1ccc(/C=C/C=N/[SiH3])cc1

Angles: N1–C2–C3 180°, C2–C3–C4 120°, C2–C3–C13 120°, C4–C3–C13 120°, C3–C4–C5 119°, C4–C5–C6 121°, C5–C6–C7 119°, C5–C6–C12 119°, C7–C6–C12 123°, C6–C7–C8 127°, C7–C8–C9 121°, C8–C9–N10 122°, C9–N10–Si11 122°, C6–C12–C13 121°, C3–C13–C12 120°

atom x y z
N1 -5.978 -2.265 -0.321
C2 -4.878 -1.902 -0.323
C3 -3.516 -1.456 -0.330
C4 -2.611 -2.001 -1.240
C5 -1.295 -1.564 -1.239
C6 -0.858 -0.586 -0.341
C7 0.543 -0.168 -0.384
C8 1.130 0.755 0.396
C9 2.544 1.075 0.252
N10 3.120 1.939 0.988
Si11 4.808 2.321 0.833
C12 -1.780 -0.047 0.566
C13 -3.095 -0.475 0.575
H14 -2.940 -2.756 -1.938
=====

Our indecision had resulted in tragedy! As we sank into deeper and deeper levels of despair, we were approached by one of the salespeople - an older gentlemen with kind eyes. "Is there anything I can help you with?" he asked.

"Thanks, but we were just hoping that the couple over there will change their mind because we want that stroller!" Elizabeth said.

"That one?" he asked. As we nodded, he walked over to the couple, took the stroller from them, and gave it to us.

In a state of shock, we quickly completed the purchase of our stroller, trying not to look over at the couple we had robbed. Parenting is not for the faint of heart.

Sunday, January 11, 2009

What have we gotten ourselves into?

This is a blog about our unborn daughter. Someday soon, it will be filled with stories about what makes our little girl special. Maybe she'll have really cool eyes, which come from both her mom and her dad. Maybe she'll be tall, gangly, and awkward like her dad. Or maybe she'll have beautiful blonde hair, like her mom.

But since she's unborn, for now, it's about the two of us. It's about the experiences we have leading up to her birth.

At some point in the future, we'll become experts on all things baby. But as we stood in the enormous labyrinth that is Babies R Us yesterday, I realized that day was a long way off.

There were dozens of strollers and dozens of cribs. Okay, that was expected. I know what those things are for and expected them to be there. But then there were also dozens of other things--things I didn't know existed. Bouncy things for the baby to sit in. Swinging things for the baby to swing in. Pads for the baby to lie down on. Pads for the baby to do something called "tummy time". Pads for the baby to look up and learn all kinds of things.

How much of this stuff do we really need? No idea. Maybe our girl will tell us what she needs.

Next comes a table of results. The text continues afterwards.
=====
## Reaction enthalpies from bond strengths, computed (isolated molecules, 298.15 K, bond dissociation enthalpies in kcal/mol, ±0.5 kcal/mol)

O=C(NCF)NCc1ccccc1 + CCl -> C + O=C(NCc1ccccc1)NC(F)Cl
Broken: H-C in O=C(NCF)NCc1ccccc1 98.7, C-Cl in CCl 83.6
Formed: H-C in C 104.7, C-Cl in O=C(NCc1ccccc1)NC(F)Cl 82.8
ΔH = 182.3 - 187.5 = -5.2 kcal/mol

O=C(NCO)NCF + CCl -> CCF + O=C(NCl)NCO
Broken: C-N in O=C(NCO)NCF 98.0, C-Cl in CCl 83.6
Formed: C-C in CCF 92.8, N-Cl in O=C(NCl)NCO 61.9
ΔH = 181.6 - 154.7 = 26.9 kcal/mol

O=C(NCO)NCO + C -> CNCO + O=CNCO
Broken: N-C in O=C(NCO)NCO 98.5, C-H in C 104.7
Formed: N-C in CNCO 82.3, C-H in O=CNCO 95.2
ΔH = 203.2 - 177.5 = 25.7 kcal/mol
=====

My guess is that our experience in Baby's R Us was only a sign of things to come. We have pretty much no idea what we're doing. What have we gotten ourselves into? This is going to be an adventure!